
Your privacy is important to us and we respect it in every way we can.

Key Points/Short Version

  • We use cookies on this website in order to provide a better experience for you.
  • We anonymously track your visit to our website using a third party web site analytics package
  • We will never give or sell any personally identifiable information you explicitly provide us with to anyone else other than where it is strictly necessary in order to provide a service.
  • Some social networking websites such as Google, Twitter and Facebook might know that you paid us a visit

For more detail, please keep reading.

Web Site Visitor Tracking

We use Plausible Analytics to measure the volume of visitors we receive, how long they spend on the website and what kind of computer they use amongst many other anonymous bits of information.

We can't use any of this information to personally identify you. The purpose of recording it in the first place is to make our website better.

Mailing List

We operate a low volume email marketing list that is 'opt-in'.

If you choose to subscribe to the mailing list, you will receive periodic messages from us that might include special offers, news or other marketing material concerned solely with the services we offer.

Email addresses and other personal information provided when signing up is not and will never be shared with any other party other than Mail Chimp, the company we use to run our list. You can view their privacy policy here, but the long and short of it is - Mail Chimp do not use your information in any way other that to provide the service.

The article is interrupted here by simulation data:
# Crystal structures (calculated, ±0.05 eV/atom)

CsLu7Se11
Space group Cmce (No. 64), 152 atoms in the conventional cell
Cell: a = 15.800 Å, b = 13.818 Å, c = 19.445 Å
Cs ×8 at 0.5000 0.9136 0.9055
Lu ×8 at 0.5000 0.5953 0.8245
Lu ×16 at 0.6267 0.8257 0.6716
Lu ×8 at 0.6250 0.5000 0.0000
Lu ×16 at 0.7545 0.5819 0.8406
Lu ×8 at 0.2500 0.2500 0.0000
Se ×16 at 0.6242 0.6638 0.9181
Se ×16 at 0.6288 0.5013 0.7533
Se ×16 at 0.2530 0.4140 0.9171
Se ×16 at 0.3742 0.1704 0.9176
Se ×8 at 0.5000 0.7632 0.7544
Se ×8 at 0.5000 0.9245 0.5894
Se ×8 at 0.7500 0.7397 0.7500
Volume 530.7 Å³ per formula unit, formation energy -2.107 eV/atom

---

TbPmRh2
Space group Fm-3m (No. 225), 16 atoms in the conventional cell
Cell: a = 6.863 Å
Tb ×4 at 0.0000 0.5000 0.0000
Pm ×4 at 0.0000 0.0000 0.0000
Rh ×8 at 0.2500 0.7500 0.2500
Volume 80.8 Å³ per formula unit, formation energy -0.762 eV/atom

---

Li4Cr7P6O24
Space group P-1 (No. 2), 41 atoms in the conventional cell
Cell: a = 6.405 Å, b = 8.802 Å, c = 8.824 Å, α = 98.38 °, β = 98.86 °, γ = 100.16 °
Li ×2 at 0.9569 0.7210 0.7263
Li ×2 at 0.9968 0.8965 0.0996
Cr ×2 at 0.3239 0.4861 0.8598
Cr ×2 at 0.3163 0.8608 0.4844
Cr ×1 at 0.5000 0.5000 0.5000
Cr ×2 at 0.5014 0.1393 0.8620
P ×2 at 0.8050 0.3979 0.8053
P ×2 at 0.7950 0.7994 0.3990
P ×2 at 0.3791 0.1906 0.1929
O ×2 at 0.9831 0.4818 0.1654
O ×2 at 0.9931 0.1686 0.4848
O ×2 at 0.6367 0.8938 0.4649
O ×2 at 0.6423 0.4657 0.8955
O ×2 at 0.3664 0.3221 0.3221
O ×2 at 0.5041 0.0733 0.2594
O ×2 at 0.5052 0.2580 0.0744
O ×2 at 0.7026 0.6203 0.3674
O ×2 at 0.7208 0.3608 0.6284
O ×2 at 0.8172 0.2403 0.8604
O ×2 at 0.8090 0.8466 0.2383
O ×2 at 0.1465 0.1127 0.1162
Volume 476.1 Å³ per formula unit, formation energy -2.359 eV/atom

# Crystal structure (±3 kJ/mol per atom)

Mg6NiSnO8
Space group P4/mmm (No. 123), 16 atoms in the conventional cell
Cell: a = 4.320 Å, c = 8.630 Å
Mg ×1 at 0.5000 0.5000 0.5000; neighbours 6 O at 2.08–2.16 Å
Mg ×1 at 0.0000 0.0000 0.5000; neighbours 6 O at 2.03–2.16 Å
Mg ×4 at 0.5000 0.0000 0.2586; neighbours 6 O at 2.08–2.23 Å
Ni ×1 at 0.5000 0.5000 0.0000; neighbours 6 O at 2.16–2.23 Å
Sn ×1 at 0.0000 0.0000 0.0000; neighbours 6 O at 2.16–2.29 Å
O ×2 at 0.5000 0.5000 0.2588; neighbours 5 Mg at 2.08–2.16 Å, 1 Ni at 2.23 Å
O ×2 at 0.0000 0.0000 0.2651; neighbours 5 Mg at 2.03–2.16 Å, 1 Sn at 2.29 Å
O ×2 at 0.5000 0.0000 0.0000; neighbours 2 Ni at 2.16 Å, 2 Sn at 2.16 Å, 2 Mg at 2.23 Å
O ×2 at 0.5000 0.0000 0.5000; neighbours 6 Mg at 2.08–2.16 Å
Volume 161.0 Å³ per formula unit, formation energy −3803 kJ/mol

When you subscribe to the mailing list, you will receive a personal link that will enable you to unsubscribe from the list with one click. If you choose to unsubscribe, you will not receive any more mailing list related messages.

Other Forms, Contacting Us etc

When you contact us, make a booking enquiry via the website or fill out any other form that includes any personal information, we will use that information only to fulfil the nature of the request and any information entered will not be sold or made available to any other 3rd party under any circumstances.

Social Buttons, Likes, Pluses...

We use various social features on our website, such as sharing our pages via Twitter, liking them on Facebook or on Google Plus.

It is likely that these websites will know you've been here because we embed code on our website, provided by them that we have no control over.

Any information collected by these social networks that could be personally identifiable or otherwise is not available to us and we consider the risk to your privacy extremely low. If you are concerned, you should either stop using these social networks, or sign out of them so that they cannot identify where you go and what you do on the Internet.

Online Payment and Security

When we process on-line payment, we do not have access to your payment details such as credit card number. This information is transmitted securely and directly to our payment service provider who has a legal obligation to keep your data safe. This obligation is determined by their PCI compliance and our service provider has Level 1 compliance, the most stringent and secure possible.

(a data listing from elsewhere)
Crystal structures (computed, machine-learned potential, ±3 kJ/mol per atom)

NaMgNbP2SO12
Space group Cc (No. 9), 72 atoms in the conventional cell
Cell: a = 14.975 Å, b = 8.586 Å, c = 8.840 Å, β = 124.52 °
Na ×4 at 0.2572 0.2309 0.5208; neighbours 6 O at 2.30–2.63 Å
Mg ×4 at 0.3945 0.2419 0.9336; neighbours 6 O at 1.93–2.12 Å
Nb ×4 at 0.1096 0.2513 0.0666; neighbours 6 O at 1.91–2.04 Å
P ×4 at 0.9961 0.4560 0.2388; neighbours 4 O at 1.48–1.61 Å
P ×4 at 0.1423 0.8935 0.2423; neighbours 4 O at 1.47–1.60 Å
S ×4 at 0.3545 0.3958 0.2465; neighbours 4 O at 1.43–1.51 Å
O ×4 at 0.8451 0.8528 0.0821; neighbours 1 S at 1.43 Å, 1 Mg at 2.07 Å
O ×4 at 0.9300 0.5506 0.0709; neighbours 1 P at 1.48 Å, 1 Mg at 1.93 Å
O ×4 at 0.0347 0.8441 0.0856; neighbours 1 P at 1.47 Å, 1 Mg at 1.95 Å
O ×4 at 0.6493 0.6384 0.9275; neighbours 1 P at 1.60 Å, 1 Nb at 1.91 Å
O ×4 at 0.5659 0.9300 0.9122; neighbours 1 P at 1.61 Å, 1 Nb at 1.91 Å
O ×4 at 0.4562 0.6656 0.9147; neighbours 1 S at 1.50 Å, 1 Nb at 2.03 Å
O ×4 at 0.2371 0.1778 0.7553; neighbours 1 P at 1.49 Å, 1 Mg at 2.03 Å, 1 Na at 2.30 Å
O ×4 at 0.4312 0.1562 0.7667; neighbours 1 P at 1.49 Å, 1 Mg at 1.98 Å, 1 Na at 2.35 Å
O ×4 at 0.3442 0.4394 0.7594; neighbours 1 S at 1.43 Å, 1 Mg at 2.12 Å, 1 Na at 2.50 Å
O ×4 at 0.2668 0.3154 0.2526; neighbours 1 S at 1.51 Å, 1 Nb at 2.04 Å, 1 Na at 2.56 Å
O ×4 at 0.0858 0.3640 0.2355; neighbours 1 P at 1.57 Å, 1 Nb at 1.97 Å, 1 Na at 2.63 Å
O ×4 at 0.1496 0.0765 0.2389; neighbours 1 P at 1.58 Å, 1 Nb at 1.97 Å, 1 Na at 2.45 Å
Volume 234.1 Å³ per formula unit, formation energy −4295 kJ/mol

---

Na15Mg8Nb4P15S3O72
Space group P1 (No. 1), 117 atoms in the conventional cell
Cell: a = 8.754 Å, b = 8.755 Å, c = 21.678 Å, α = 89.47 °, β = 89.35 °, γ = 60.09 °
Na: neighbours 5 to 9 O at 2.23–3.04 Å
Mg: neighbours 6 O at 1.95–2.40 Å
Nb: neighbours 6 O at 1.88–2.13 Å
P: neighbours 4 O at 1.48–1.63 Å
S: neighbours 4 O at 1.44–1.50 Å
O: neighbours 0 to 1 P at 1.48–1.63 Å, 0 to 1 Mg at 1.95–2.40 Å, 0 to 1 S at 1.44–1.50 Å, 0 to 3 Na at 2.23–3.04 Å, 0 to 1 Nb at 1.88–2.13 Å
Volume 1439.9 Å³ per formula unit, formation energy −29549 kJ/mol

---

Na9Mg5NbP6S3O36
Space group Cc (No. 9), 240 atoms in the conventional cell
Cell: a = 15.301 Å, b = 8.807 Å, c = 21.435 Å, β = 90.72 °
Na ×4 at 0.9950 0.6495 0.2488; neighbours 8 O at 2.35–2.70 Å
Na ×4 at 0.8341 0.1410 0.5875; neighbours 8 O at 2.35–3.00 Å
Na ×4 at 0.6523 0.6888 0.5941; neighbours 8 O at 2.41–2.97 Å
Na ×4 at 0.8544 0.1864 0.9063; neighbours 7 O at 2.37–3.00 Å
Na ×4 at 0.6662 0.6319 0.9111; neighbours 7 O at 2.36–2.83 Å
Na ×4 at 0.9809 0.6862 0.9118; neighbours 8 O at 2.31–3.04 Å
Na ×4 at 0.5008 0.4875 0.4984; neighbours 6 O at 2.33–2.50 Å
Na ×4 at 0.8249 0.5099 0.8261; neighbours 6 O at 2.35–2.56 Å
Na ×4 at 0.6573 0.9573 0.1668; neighbours 6 O at 2.29–2.68 Å
Mg ×4 at 0.5027 0.5011 0.3500; neighbours 6 O at 1.98–2.16 Å
Mg ×4 at 0.9968 0.9932 0.6544; neighbours 6 O at 1.92–2.36 Å
Mg ×4 at 0.8340 0.5075 0.6879; neighbours 6 O at 1.98–2.13 Å
Mg ×4 at 0.8341 0.4915 0.9767; neighbours 6 O at 2.06–2.13 Å
Mg ×4 at 0.6672 0.0006 0.0188; neighbours 6 O at 1.93–2.20 Å
Nb ×4 at 0.6668 0.9985 0.3133; neighbours 6 O at 1.94–1.99 Å
P ×4 at 0.8520 0.8485 0.2489; neighbours 4 O at 1.51–1.58 Å
P ×4 at 0.9972 0.2938 0.2534; neighbours 4 O at 1.50–1.61 Å
P ×4 at 0.6487 0.3521 0.2497; neighbours 4 O at 1.50–1.60 Å
P ×4 at 0.5193 0.8544 0.9157; neighbours 4 O at 1.50–1.57 Å
P ×4 at 0.6647 0.2961 0.9243; neighbours 4 O at 1.51–1.58 Å


Yes, we use cookies. All of the social network websites and visitor tracking websites set cookies too.

We only set cookies that are necessary for the operation of the website and your use of this website implies consent.